4 Ways to Beat Your Competition at Christmas Sales

Competition is constant in every market. In the US alone, there are 3.8 million retail businesses. If you want to beat your competition at Christmas sales, you must make a strong case against the many options at the consumer’s disposal.

Christmas creates a need for increased shopping among people. As they put more money aside for various purchases, there’s a vibrant market to cater to their needs. Not making adequate sales during a high-sales season such as this, is a huge setback. The only thing standing in your way of selling-out is your competition.

Here are four ways to beat your competition as Christmas sales:

  1. Keep the competition close

Do you know what they say about keeping the enemy close? Your competition has a plan to make a ‘kill’ this season. You need to figure it out. It’s easier to know their plan when they aren’t far away from you.

(simulation data from elsewhere)
## Relaxed crystal structures (computed, machine-learned potential, ±0.03 eV/atom)

### Sr2MgCuP2O8
Space group P1 (No. 1), 14 atoms in the conventional cell
Cell: a = 5.186 Å, b = 6.313 Å, c = 6.561 Å, α = 103.68 °, β = 92.13 °, γ = 113.57 °
Sr ×1 at 0.1688 0.8485 0.7185
Sr ×1 at 0.8434 0.1589 0.2707
Mg ×1 at 0.5057 0.5106 0.9716
Cu ×1 at 0.4927 0.3988 0.5553
P ×1 at 0.8474 0.2154 0.7871
P ×1 at 0.1512 0.7955 0.2092
O ×1 at 0.2767 0.0523 0.3632
O ×1 at 0.9114 0.4074 0.6639
O ×1 at 0.7343 0.9693 0.6259
O ×1 at 0.0516 0.6104 0.3334
O ×1 at 0.6234 0.2320 0.9330
O ×1 at 0.9012 0.7750 0.0588
O ×1 at 0.1100 0.2513 0.9335
O ×1 at 0.3823 0.7745 0.0759
Volume 189.2 Å³ per formula unit, formation energy -2.708 eV/atom

### Sr2MgCuP2O8
Space group P1 (No. 1), 14 atoms in the conventional cell
Cell: a = 5.777 Å, b = 6.173 Å, c = 7.769 Å, α = 68.36 °, β = 68.77 °, γ = 89.10 °
Sr ×1 at 0.1493 0.1841 0.5848
Sr ×1 at 0.7307 0.8024 0.4154
Mg ×1 at 0.2148 0.4922 0.0057
Cu ×1 at 0.6591 0.6117 0.9790
P ×1 at 0.7972 0.3384 0.3364
P ×1 at 0.1411 0.6403 0.6669
O ×1 at 0.9059 0.7663 0.6755
O ×1 at 0.5733 0.1971 0.3515
O ×1 at 0.0318 0.2126 0.2787
O ×1 at 0.3088 0.7765 0.7212
O ×1 at 0.7611 0.3684 0.5302
O ×1 at 0.0764 0.3890 0.8317
O ×1 at 0.8685 0.5873 0.1610
O ×1 at 0.2818 0.6337 0.4620
Volume 237.8 Å³ per formula unit, formation energy -2.611 eV/atom

### MgCu6PbO8
Space group P1 (No. 1), 16 atoms in the conventional cell
Cell: a = 6.303 Å, b = 6.489 Å, c = 6.936 Å, α = 63.03 °, β = 64.22 °, γ = 67.83 °
Mg ×1 at 0.2952 0.3118 0.1793
Cu ×1 at 0.5090 0.9602 0.0107
Cu ×1 at 0.4954 0.9836 0.5173
Cu ×1 at 0.0013 0.9897 0.5159
Cu ×1 at 0.9812 0.4937 0.5182
Cu ×1 at 0.9423 0.5326 0.0007
Cu ×1 at 0.6089 0.5998 0.8659
Pb ×1 at 0.9812 0.9834 0.0389
O ×1 at 0.0386 0.5953 0.1914
O ×1 at 0.8279 0.8219 0.4933
O ×1 at 0.1775 0.1823 0.5111
O ×1 at 0.3831 0.8826 0.8470
O ×1 at 0.1716 0.0624 0.1803
O ×1 at 0.5894 0.0594 0.1915
O ×1 at 0.8479 0.9147 0.8389
O ×1 at 0.8993 0.3766 0.8496
Volume 221.9 Å³ per formula unit, formation energy -0.900 eV/atom

### MgCu2Pb2O4
Space group P-1 (No. 2), 9 atoms in the conventional cell
Cell: a = 5.498 Å, b = 5.800 Å, c = 6.353 Å, α = 63.00 °, β = 65.85 °, γ = 62.21 °
Mg ×1 at 0.0000 0.5000 0.5000
Cu ×1 at 0.0000 0.0000 0.0000
Cu ×1 at 0.0000 0.5000 0.0000
Pb ×2 at 0.6059 0.1320 0.6147
O ×2 at 0.8547 0.7189 0.1905
O ×2 at 0.6311 0.7351 0.6526
Volume 154.6 Å³ per formula unit, formation energy -1.178 eV/atom

* * *

## MgCu2O4 polymorphs (±1.1 kcal/mol)

a) C222_1, 69.2 Å³ per formula unit, energy above the lowest 0.0 kcal/mol; a = 3.355 Å, b = 9.865 Å, c = 8.359 Å
   Mg: 6 O at 2.03–2.22 Å
   Cu: 4 O at 1.83–1.86 Å
   O: 2 Cu at 1.83–1.86 Å, 1 to 2 Mg at 2.03–2.22 Å
b) I4_1/a, 66.8 Å³ per formula unit, energy above the lowest 4.2 kcal/mol; a = 5.368 Å, c = 9.269 Å
   Mg: 8 O at 2.20–2.30 Å
   Cu: 4 O at 1.82 Å
   O: 2 Cu at 1.82 Å, 2 Mg at 2.20–2.30 Å
c) Pbcm, 67.8 Å³ per formula unit, energy above the lowest 1.0 kcal/mol; a = 3.059 Å, b = 9.818 Å, c = 9.032 Å
   Mg: 8 O at 2.08–2.47 Å
   Cu: 5 O at 1.82–2.47 Å
   O: 2 to 4 Cu at 1.82–2.47 Å, 2 Mg at 2.08–2.47 Å
d) Pnma, 63.6 Å³ per formula unit, energy above the lowest 25.8 kcal/mol; a = 8.756 Å, b = 2.856 Å, c = 10.181 Å
   Mg: 8 O at 2.18–2.57 Å
   Cu: 6 O at 1.91–2.01 Å
   O: 3 Cu at 1.91–2.01 Å, 2 Mg at 2.18–2.57 Å
e) P3m1, 70.6 Å³ per formula unit, energy above the lowest 20.0 kcal/mol; a = 5.853 Å, c = 14.278 Å
   Mg: 4 to 6 O at 1.93–2.06 Å
   Cu: 4 to 6 O at 1.91–2.02 Å

Look into their business. How’s their brand positioned? When you think of your competition, what’s the first thing that comes to mind? If they look great to you, they most likely look great to consumers too. You might want to take a cue from them.

Compare their pricing. To beat your competition at Christmas sales, their pricing must not be better than yours, otherwise, you are giving consumers the go-ahead to not look your way.

  1. Start early

There’s always a sales rush in the weeks leading to Christmas. Being caught up in the last-minute shopping madness can be exhausting. Some consumers would rather avoid it by doing their shopping early.

Retailers who understand this strategy begin to set up holiday decorations and campaigns between Halloween and Thanksgiving. This sets the tone for Christmas sales.

Making a budget for special occasions is common practice today. Consumers don’t want to spend extravagantly. Businesses that are open for early Christmas shopping get a chunk of consumers’ budget. When the Christmas rush begins, they’d be little or no money left for shopping. By that time, you’d have already made some sales.

  1. Be strategic in your online promotions

It’s the digital age. If your business isn’t online, it’s nowhere. Entrepreneurs are constantly being told to harness opportunities on the internet. There’s so much information on this, it’s hard to sieve the useful ones from the shaft. In adhering to this advice, businesses often jump on the train without getting a grip of things.

The internet is like a village; everyone is a few clicks away. But there’s so much diversity in this village. The audiences have different demographics and psychographics.

Getting favorable reactions to your Christmas promotions entails crafting strategic campaigns targeted at a defined audience. You need to gather insights about the audience to communicate with them in ways they resonate with.

This is where PR comes in.

A great promotional campaign begins with effective PR. Perception is key. PR enables you to paint the brand image you desire of your business in the minds of your target audience. It also takes you beyond making one-off sales by creating a relationship with your targets.

With the use of the right online PR techniques, you can create a demand in the consumer’s mind about the products you are offering this season.

  1. Make consumers locate you through SEO

Everyone is fighting for the consumer’s attention. There are more subtle but effective strategies you can use to beat your competition at Christmas sales.

Consumers aren’t putting away their phones this season. If anything, they’ll be online for longer hours, searching for the best deals. You need to position your business to be accessible when they search for products in your niche.

How good are your Search Engine Optimization (SEO) skills? If you’ve got it, now is the best time to flaunt it. If you aren’t so good at it, you can still learn some of the best SEO practices to increase sales.

Get your product title and description right. Sometimes, a product might be popularly known by a different name. Consumers are searching for your product, but it doesn’t show up because you used a different name.

Next comes numbers from a calculation. The article continues afterwards.
Crystal structure (calculated, ±3 kJ/mol per atom)

CaPb4Hf4O12
Space group P1 (No. 1), 21 atoms in the conventional cell
Cell: a = 6.011 Å, b = 6.036 Å, c = 8.301 Å, α = 87.56 °, β = 88.96 °, γ = 88.96 °
Ca ×1 at 0.4646 0.4179 0.0753; neighbours 6 O at 2.21–2.95 Å
Hf ×1 at 0.9799 0.4927 0.9933; neighbours 6 O at 2.02–2.24 Å
Hf ×1 at 0.0123 0.5216 0.4881; neighbours 6 O at 2.07–2.26 Å
Hf ×1 at 0.4841 0.9518 0.9899; neighbours 6 O at 2.05–2.25 Å
Hf ×1 at 0.5044 0.0272 0.4910; neighbours 6 O at 2.06–2.24 Å
Pb ×1 at 0.9894 0.0704 0.7582; neighbours 6 O at 2.38–2.93 Å
Pb ×1 at 0.5229 0.5487 0.3854; neighbours 4 O at 2.27–2.61 Å, 1 Pb at 2.83 Å
Pb ×1 at 0.5260 0.5292 0.7260; neighbours 7 O at 2.52–3.08 Å, 1 Pb at 2.83 Å
Pb ×1 at 0.0055 0.0331 0.2655; neighbours 8 O at 2.41–3.00 Å
O ×1 at 0.0275 0.4502 0.2399; neighbours 2 Hf at 2.08–2.12 Å, 1 Pb at 2.52 Å, 1 Ca at 2.95 Å
O ×1 at 0.7884 0.7946 0.4445; neighbours 2 Hf at 2.13–2.23 Å, 2 Pb at 2.27–2.41 Å
O ×1 at 0.7197 0.7043 0.0227; neighbours 2 Hf at 2.02–2.05 Å, 1 Ca at 2.35 Å, 1 Pb at 2.98 Å
O ×1 at 0.7751 0.2352 0.4865; neighbours 2 Hf at 2.07–2.26 Å, 4 Pb at 2.53–3.07 Å
O ×1 at 0.7514 0.2092 0.9815; neighbours 2 Hf at 2.22–2.25 Å, 1 Ca at 2.26 Å, 2 Pb at 2.49–2.98 Å
O ×1 at 0.5225 0.9465 0.7369; neighbours 2 Hf at 2.08–2.11 Å, 2 Pb at 2.52–2.93 Å
O ×1 at 0.4683 0.0431 0.2337; neighbours 2 Hf at 2.12–2.15 Å, 1 Ca at 2.57 Å, 1 Pb at 2.79 Å
O ×1 at 0.2311 0.7824 0.4787; neighbours 2 Hf at 2.07–2.24 Å, 3 Pb at 2.37–3.08 Å
O ×1 at 0.2356 0.7188 0.9952; neighbours 2 Hf at 2.07 Å, 1 Ca at 2.34 Å, 1 Pb at 3.06 Å
O ×1 at 0.2210 0.2099 0.9587; neighbours 1 Ca at 2.21 Å, 2 Hf at 2.21–2.24 Å, 2 Pb at 2.38–3.00 Å
O ×1 at 0.2524 0.2591 0.5209; neighbours 2 Hf at 2.06–2.14 Å, 4 Pb at 2.61–3.00 Å
O ×1 at 0.9554 0.4916 0.7358; neighbours 2 Hf at 2.08–2.15 Å, 2 Pb at 2.55–2.59 Å
Volume 300.8 Å³ per formula unit, formation energy -5140 kJ/mol

Input keywords that consumers are most likely to type in search bars when searching for products in your niche. Rather than make guesses, you can use online keyword tools such as Google Keywords Planner to get the most searched keywords.

There’s so much to gain when you have a marketing strategy to beat your competition at Christmas sales. You provide satisfaction to your customers and enjoy the dividends of such a service. Have a merry sale!

Featured Image Credit: Pixabay

Chris Odogwu: Chris Odogwu is an experienced freelance content writer. His expertise cuts across business, media, public relations and advertising. Connect with him on LinkedIn.